Input.
=====
Relaxed crystal structures (computed, ±5 kJ/mol per atom)

### Cs4SiTe4
Space group P-43n (No. 218), 72 atoms in the conventional cell
Cell: a = 14.938 Å
Cs ×24 at 0.6342 0.4120 0.8501; neighbours 6 Te at 3.80–3.89 Å, 1 Si at 3.86 Å, 10 Cs at 4.65–6.01 Å
Cs ×8 at 0.1502 0.1502 0.1502; neighbours 6 Te at 3.86–3.88 Å, 1 Si at 3.89 Å, 9 Cs at 4.65–5.28 Å
Si ×6 at 0.5000 0.2500 0.0000; neighbours 4 Te at 2.52 Å, 4 Cs at 3.86 Å
Si ×2 at 0.0000 0.0000 0.0000; neighbours 4 Te at 2.51 Å, 4 Cs at 3.89 Å
Te ×24 at 0.1058 0.4060 0.1582; neighbours 1 Si at 2.52 Å, 6 Cs at 3.80–3.89 Å
Te ×8 at 0.9030 0.9030 0.9030; neighbours 1 Si at 2.51 Å, 6 Cs at 3.82–3.86 Å
Volume 416.7 Å³ per formula unit, formation energy -904 kJ/mol

### Cs4Sn23
Space group Pm-3n (No. 223), 54 atoms in the conventional cell
Cell: a = 12.342 Å
Cs ×6 at 0.0000 0.2500 0.5000; neighbours 24 Sn at 4.16–4.76 Å
Cs ×2 at 0.5000 0.5000 0.5000; neighbours 20 Sn at 3.94–4.07 Å
Sn ×24 at 0.5000 0.3816 0.1921; neighbours 4 Sn at 2.86–2.92 Å, 4 Cs at 4.07–4.76 Å
Sn ×6 at 0.2500 0.0000 0.5000; neighbours 4 Sn at 2.87 Å, 4 Cs at 4.36 Å
Sn ×16 at 0.1842 0.1842 0.1842; neighbours 4 Sn at 2.81–2.86 Å, 4 Cs at 3.94–4.58 Å
Volume 940.0 Å³ per formula unit, formation energy -460 kJ/mol
=====

To do.
Give each line before this that contains "Cell".

Result.
Cell: a = 14.938 Å
Cell: a = 12.342 Å